Heather Greenaway
August 18, 2015
What follows is a data listing that someone left in the page.
+++
# Lowest-energy products of mixtures of solids, 0 K (computed, from a machine-learned potential)

SbF3 + Nd = Sb + NdF3   -7.94 ± 0.1 eV
4 NdBr3 + 2 Y = Nd4Br9 + Y2Br3   -0.82 ± 0.4 eV
CeS2 + MoS2: no products of lower energy found
Ac2S3 + 3 Tm = 2 Ac + 3 TmS   -1.04 ± 0.7 eV
Ho2O3 + 3 Al = HoAl2 + HoAlO3   -0.96 ± 0.16 eV
IrBr3 + CoBr2: no products of lower energy found
SmF3 + 3 Li = Sm + 3 LiF   -1.73 ± 0.14 eV
HoI3 + TcI4: no products of lower energy found
Rb2Se + Cs2Se: no products of lower energy found
4 CrO3 + 2 Yb2O3 = O2 + 4 YbCrO4   -1.77 ± 0.5 eV
+++
The Washington Times
Sunday, August 16 marks the beginning of National Employee Freedom Week, an event celebrated by a coalition of 97 groups in 42 states across the country. Its purpose, as you may very well guess, is to educate union workers on their freedoms and rights to opt out of their collective bargaining units.
According to a recent, nationwide poll released by the Nevada Policy Research Institute, nearly 40 percent of union households polled didn’t know that they had the option to opt-out of union membership and the automatic deductions of dues from their paycheck. This is a troubling statistic, and American workers should be cognizant of their rights and freedoms. That’s why National Employee Freedom Week is making a nationwide effort to educate union employees on their options, so that they can make the best individual decision for themselves — without union coercion.
Unions are an outdated relic of Franklin Delano Roosevelt’s presidency, when labor laws were enacted in order to protect against workplace abuse. Today, we have strong laws to protect workers and alternative professional organizations workers can join, at a fraction of the cost.
Lately, workers have been leaving unions by the droves. Big Labor is struggling to recruit members, and according to the Bureau of Labor Statistics, union membership has hit its lowest rate in 100 years. Membership has been in steady decline over the past thirty years. That’s why union bosses who sit on the National Labor Relations Board (NLRB) are getting desperate and doing everything they can to pass anti-competitive rules to pressure employees to unionize. We see this with the NLRB’s rash ambush election rule, which took effect in April, and has already proven to have its intended effect of helping pad union rolls. Since its enactment, the number of election petitions has surged 15 percent.
The NLRB’s new recruitment tactics coerce workers into affiliations without adequate time or information to make an informed decision. The new policy speeds up election times from a previous average of 38 days to now, as few as ten. Ten days is not adequate time for a workplace to prepare for an election or for employees to gather information on the potential impacts of unionization on their workplace or from their paychecks. The rule chills employee free speech, limiting what employers can talk to their workers about, while giving union organizers carte blanche to make empty promises and coerce workers into unionizing.
Unions not only use coercion and intimidation to encourage workers to join, but they also continue to intimidate workers who wish to leave and are not forthcoming with the options workers have to opt-out. And of course they aren’t – all they care about is getting their cut from your paycheck, helping fill their coffers and further boosting their influence.
The ambush election rule has opened the door even wider, granting union bosses access to troves of employees’ personal information, including their home and cell phone numbers, personal email addresses, job classifications, shift info, and home addresses. Unions have limitless ways to now coerce employees into the collective.
Unions are selling a product few need or want anymore. Workers would rather keep that additional $1,000 plus a year and use it to help pay off their mortgage or take their family on a vacation – not hand it over to big labor bosses who have a history of misusing funds or spending them on political causes not everyone agrees with.
In fact, a staggering 91 percent of political spending by unions goes to support Democratic candidates, while 43 percent of union households vote Republican. Why should workers be forced to make political donations to candidates they don’t even believe in? Many workers are wising up, and realizing that there are much better uses for their money.
That’s why this National Employee Freedom Week, it’s critical that workers educate themselves on their rights. If you are currently in a union and want out, you have options. Workers should be free to make the decision that’s right for them, not big labor cronies. Get the facts; understand the alternatives.
Heather Greenaway is a spokesperson for the Workforce Fairness Institute (WFI).